first you need to render all the input based on your listQuestion inside your render return. I am assuming in listQuestion array for every question it will have unique id for each question on which basis we will detect which value is being change. {, index) ...
(a data listing from elsewhere)
Crystal structures of Ca2Mn3O8 (computed, ±8 kJ/mol)

A) P6_3mc, 154.7 Å³ per formula unit, energy above the lowest 165.7 kJ/mol; a = 5.846 Å, c = 10.457 Å
   Ca (0.667, 0.333, 0.024): 6 O at 2.28–2.37 Å
   Ca (0.667, 0.333, 0.437): 4 O at 2.13–2.24 Å
   Mn (0.672, 0.836, 0.246): 6 O at 1.87–1.98 Å
   O (0.847, 0.153, 0.154): 2 Mn at 1.87 Å, 1 Ca at 2.28 Å
   O (0.521, 0.479, 0.846): 2 Mn at 1.92 Å, 2 Ca at 2.13–2.37 Å
   O (0.000, 0.000, 0.342): 3 Mn at 1.94 Å
   O (0.333, 0.667, 0.151): 3 Mn at 1.98 Å, 1 Ca at 2.24 Å

B) C2/m, 148.5 Å³ per formula unit, energy above the lowest 0.0 kJ/mol; a = 10.991 Å, b = 5.824 Å, c = 4.929 Å, β = 109.7 °
   Ca (0.275, 0.000, 0.334): 6 O at 2.25–2.41 Å
   Mn (0.500, 0.500, 0.500): 6 O at 1.89–1.91 Å
   Mn (0.500, 0.759, 0.000): 6 O at 1.86–2.00 Å, 1 Mn at 2.81 Å
   O (0.103, 0.500, 0.961): 2 Mn at 1.86 Å, 1 Ca at 2.28 Å
   O (0.097, 0.000, 0.902): 3 Mn at 1.91–2.00 Å, 1 Ca at 2.36 Å
   O (0.399, 0.278, 0.608): 2 Mn at 1.89 Å, 2 Ca at 2.25–2.41 Å


Relaxed crystal structures (±0.03 eV/atom)

### Ca4Mn2O7
Space group Cmce (No. 64), 52 atoms in the conventional cell
Cell: a = 12.205 Å, b = 5.294 Å, c = 9.980 Å
Ca ×16 at 0.6516 0.2106 0.8749; neighbours 8 O at 2.27–2.99 Å
Mn ×8 at 0.0000 0.7308 0.6247; neighbours 5 O at 1.83–2.01 Å
O ×4 at 0.5000 0.5000 0.5000; neighbours 2 Mn at 1.89 Å, 4 Ca at 2.50 Å
O ×8 at 0.5000 0.0845 0.3012; neighbours 2 Mn at 1.83–2.01 Å, 4 Ca at 2.27–2.99 Å
O ×16 at 0.8398 0.2311 0.8803; neighbours 1 Mn at 1.96 Å, 5 Ca at 2.30–2.76 Å
Volume 161.2 Å³ per formula unit, formation energy -2.829 eV/atom

---

### CaMn4O8
Space group P2_1/c (No. 14), 52 atoms in the conventional cell
Cell: a = 9.079 Å, b = 5.980 Å, c = 13.478 Å, β = 130.56 °
Ca ×4 at 0.4099 0.8631 0.6610; neighbours 7 O at 2.25–2.91 Å
Mn ×4 at 0.3184 0.8864 0.4002; neighbours 6 O at 1.86–1.98 Å
Mn ×4 at 0.3167 0.3815 0.4087; neighbours 6 O at 1.87–2.15 Å
Mn ×4 at 0.0263 0.8661 0.6046; neighbours 6 O at 1.85–1.97 Å
Mn ×4 at 0.0372 0.3656 0.6099; neighbours 6 O at 1.90–2.15 Å
O ×4 at 0.7503 0.1526 0.2189; neighbours 3 Mn at 1.87–2.14 Å, 1 Ca at 2.79 Å
O ×4 at 0.7434 0.6319 0.2086; neighbours 3 Mn at 1.88–1.98 Å, 1 Ca at 2.66 Å
O ×4 at 0.0903 0.1229 0.8859; neighbours 3 Mn at 1.85–1.95 Å
O ×4 at 0.0959 0.5999 0.8802; neighbours 3 Mn at 1.86–2.05 Å, 1 Ca at 2.91 Å
O ×4 at 0.4196 0.8615 0.0265; neighbours 3 Mn at 1.95–1.98 Å, 1 Ca at 2.30 Å
O ×4 at 0.4279 0.3986 0.0404; neighbours 3 Mn at 1.89–2.15 Å, 1 Ca at 2.25 Å
O ×4 at 0.1556 0.3908 0.0875; neighbours 3 Mn at 1.97–2.01 Å, 1 Ca at 2.35 Å
O ×4 at 0.1481 0.8543 0.0755; neighbours 3 Mn at 1.90–2.15 Å, 1 Ca at 2.26 Å
Volume 139.0 Å³ per formula unit, formation energy -2.146 eV/atom

---

### CaMn2O4
Space group P2_1/c (No. 14), 28 atoms in the conventional cell
Cell: a = 5.584 Å, b = 5.792 Å, c = 10.589 Å, β = 91.70 °
Ca ×4 at 0.3291 0.9143 0.1093; neighbours 6 O at 2.24–2.50 Å
Mn ×4 at 0.6398 0.4485 0.1185; neighbours 5 O at 1.88–2.22 Å, 1 Mn at 2.75 Å
Mn ×4 at 0.1301 0.4115 0.1396; neighbours 6 O at 1.89–2.48 Å, 1 Mn at 2.75 Å
O ×4 at 0.8855 0.5639 0.2291; neighbours 3 Mn at 1.90–2.45 Å, 1 Ca at 2.29 Å
O ×4 at 0.3932 0.5666 0.2214; neighbours 2 Mn at 1.91 Å, 2 Ca at 2.36–2.50 Å
O ×4 at 0.8819 0.2957 0.0320; neighbours 3 Mn at 1.88–2.48 Å, 1 Ca at 2.24 Å
O ×4 at 0.3849 0.2814 0.0302; neighbours 3 Mn at 1.94–2.22 Å, 2 Ca at 2.31–2.48 Å
Volume 85.6 Å³ per formula unit, formation energy -2.381 eV/atom


Relaxed crystal structures (±5 kJ/mol per atom)

Ca3Mn2WO9
The following will be the output if the user enters an input which is set with the help ofhandleChange()function as shown below: 2. Handling Multiple Input In the above project write down the following code in theApp.jsfile for handling multiple inputs. Javascript import React, { useState ...
(simulation data from elsewhere)
____________
## Crystal structures (calculated, ±0.05 eV per atom)

NI3O9
Space group P-1 (No. 2), 26 atoms in the conventional cell
Cell: a = 6.942 Å, b = 8.136 Å, c = 8.671 Å, α = 65.93 °, β = 76.04 °, γ = 71.54 °
I ×2 at 0.2560 0.2535 0.2252; neighbours 4 O at 1.79–2.34 Å, 1 I at 3.31 Å
I ×2 at 0.7609 0.7080 0.2635; neighbours 3 O at 1.79–1.83 Å
I ×2 at 0.6963 0.1868 0.3522; neighbours 3 O at 1.77–1.91 Å, 1 I at 3.31 Å
N ×2 at 0.1924 0.9242 0.0989; neighbours 1 O at 1.07 Å
O ×2 at 0.1847 0.0639 0.8135; neighbours 1 I at 1.83 Å
O ×2 at 0.5346 0.3104 0.1678; neighbours 2 I at 1.91–2.03 Å
O ×2 at 0.2704 0.7811 0.1216; neighbours 1 N at 1.07 Å
O ×2 at 0.9378 0.2133 0.2227; neighbours 2 I at 1.80–2.34 Å
O ×2 at 0.2403 0.2268 0.4427; neighbours 1 I at 1.79 Å
O ×2 at 0.6492 0.9896 0.7365; neighbours 1 I at 1.79 Å
O ×2 at 0.3458 0.2715 0.9150; neighbours 1 I at 1.80 Å
O ×2 at 0.9825 0.4242 0.7700; neighbours 1 I at 1.79 Å
O ×2 at 0.3603 0.6335 0.5663; neighbours 1 I at 1.77 Å
Volume 210.3 Å³ per formula unit, formation energy -1.66 eV per formula unit

---

Mg14VAl
Space group Amm2 (No. 38), 32 atoms in the conventional cell
Cell: a = 10.150 Å, b = 6.209 Å, c = 10.877 Å
Mg ×2 at 0.0000 0.5000 0.6666; neighbours 12 Mg at 3.10–3.20 Å
Mg ×2 at 0.0000 0.0000 0.6668; neighbours 12 Mg at 3.10–3.19 Å
Mg ×4 at 0.5000 0.7487 0.4148; neighbours 8 Mg at 3.05–3.12 Å, 2 V at 3.10–3.16 Å, 2 Al at 3.11–3.15 Å
Mg ×4 at 0.0000 0.7496 0.4182; neighbours 12 Mg at 3.10–3.21 Å
Mg ×8 at 0.2611 0.7527 0.5852; neighbours 1 V at 3.01 Å, 1 Al at 3.02 Å, 10 Mg at 3.05–3.21 Å
Mg ×4 at 0.2521 0.0000 0.3320; neighbours 1 Al at 3.09 Å, 11 Mg at 3.09–3.15 Å
Mg ×4 at 0.2543 0.5000 0.3302; neighbours 1 V at 3.06 Å, 11 Mg at 3.07–3.19 Å
Al ×2 at 0.5000 0.5000 0.6675; neighbours 10 Mg at 3.02–3.15 Å, 2 V at 3.10 Å
V ×2 at 0.5000 0.0000 0.6679; neighbours 10 Mg at 3.01–3.16 Å, 2 Al at 3.10 Å
Volume 342.8 Å³ per formula unit, formation energy 1.14 eV per formula unit

* * *

# Relaxed crystal structure (calculated, ±0.7 kcal/mol per atom)

CuGaBr4
Space group P-42c (No. 112), 12 atoms in the conventional cell
Cell: a = 5.629 Å, c = 10.627 Å
Ga ×2 at 0.5000 0.0000 0.2500; neighbours 4 Br at 2.34 Å
Cu ×2 at 0.5000 0.5000 0.0000; neighbours 4 Br at 2.45 Å
Br ×8 at 0.7505 0.7657 0.1262; neighbours 1 Ga at 2.34 Å, 1 Cu at 2.45 Å
Volume 168.4 Å³ per formula unit, formation energy -119 kcal/mol
Same arrangement of atoms: CuGaCl4

---

AgCSO3F3
Space group R-3 (No. 148), 54 atoms in the conventional cell
Cell: a = 5.297 Å, c = 32.000 Å
Ag ×6 at 0.3333 0.6667 0.0033; neighbours 6 O at 2.45–2.50 Å
C ×6 at 0.6667 0.3333 0.2182; neighbours 3 F at 1.32 Å, 1 S at 1.83 Å
S ×6 at 0.6667 0.3333 0.2755; neighbours 3 O at 1.45 Å, 1 C at 1.83 Å
O ×18 at 0.6809 0.0753 0.2867; neighbours 1 S at 1.45 Å, 2 Ag at 2.45–2.50 Å
F ×18 at 0.6389 0.5536 0.2044; neighbours 1 C at 1.32 Å
Volume 129.6 Å³ per formula unit, formation energy -282 kcal/mol
____________
The article goes on here.
To get the input field value, first we need to access theinputelement by using its id attribute then it has avalueproperty which is holding the data you entered in that field. constinput=document.getElementById('name');constbtn=document.getElementById('btn');btn.onclick=function(){console...
I am new to react Native so i don't know how to create Custom top tabbar any one help me or reference for this? TabBar output should be like this if i click on day then day component render ,if i click on week then week components is rendering like that. Thanks in ...
Use the Ternary Operator to Set theclassNameConditionally in React JSX allows you to set attributes equal to valid JavaScript expressions that return a certain value. For instance,className="dark"would always set theclassNameto'dark'. Instead, you can set the value of theclassNameattribute to a ...
-- a table of results --
# Relaxed crystal structure (calculated, ±0.7 kcal/mol per atom)

### CuBiO2
Space group P2_1/m (No. 11), 8 atoms in the conventional cell
Cell: a = 6.096 Å, b = 3.539 Å, c = 6.682 Å, β = 116.68 °
Cu ×2 at 0.8614 0.2500 0.3315
Bi ×2 at 0.6933 0.2500 0.7628
O ×2 at 0.0680 0.2500 0.2000
O ×2 at 0.3821 0.7500 0.5799
Volume 64.4 Å³ per formula unit, formation energy -87 kcal/mol


Crystal structures (computed, machine-learned potential, ±1.2 kcal/mol per atom)

Ca11Ru2N10
Space group P1 (No. 1), 46 atoms in the conventional cell
Cell: a = 3.590 Å, b = 14.895 Å, c = 15.021 Å, α = 89.70 °, β = 88.48 °, γ = 88.60 °
Ca ×1 at 0.4911 0.5002 0.5018; neighbours 8 N at 2.24–2.81 Å
Ca ×1 at 0.1165 0.0018 0.9977; neighbours 8 N at 2.26–2.74 Å
Ca ×1 at 0.4847 0.0269 0.2101; neighbours 6 N at 2.45–2.85 Å
Ca ×1 at 0.5093 0.9740 0.7854; neighbours 6 N at 2.44–2.89 Å
Ca ×1 at 0.0260 0.4775 0.7135; neighbours 6 N at 2.41–2.92 Å
Ca ×1 at 0.9632 0.5165 0.2869; neighbours 6 N at 2.41–2.98 Å
Ca ×1 at 0.5021 0.2188 0.0101; neighbours 6 N at 2.45–2.89 Å
Ca ×1 at 0.5148 0.7838 0.9860; neighbours 6 N at 2.40–2.85 Å
Ca ×1 at 0.0097 0.7180 0.4847; neighbours 6 N at 2.40–2.78 Å
Ca ×1 at 0.9554 0.2840 0.5224; neighbours 6 N at 2.43–2.79 Å
Ca ×1 at 0.4051 0.3010 0.3243; neighbours 4 N at 2.20–2.67 Å
Ca ×1 at 0.5711 0.6715 0.7064; neighbours 4 N at 2.20–2.66 Å
Ca ×1 at 0.9626 0.1652 0.7902; neighbours 4 N at 2.23–2.58 Å
Ca ×1 at 0.9634 0.8319 0.2017; neighbours 4 N at 2.22–2.60 Å
Ca ×1 at 0.4928 0.6125 0.1122; neighbours 3 N at 2.37–2.41 Å
Ca ×1 at 0.5077 0.3912 0.8899; neighbours 3 N at 2.36–2.49 Å
Ca ×1 at 0.0119 0.8874 0.6102; neighbours 3 N at 2.36–2.50 Å
Ca ×1 at 0.9550 0.1100 0.3861; neighbours 3 N at 2.38–2.47 Å
Ca ×1 at 0.4817 0.1033 0.6041; neighbours 3 N at 2.37–2.48 Å
Ca ×1 at 0.4732 0.8944 0.3884; neighbours 3 N at 2.37–2.43 Å
Ca ×1 at 0.0250 0.6057 0.8934; neighbours 3 N at 2.38–2.42 Å
Ca ×1 at 0.9871 0.3951 0.1116; neighbours 3 N at 2.39–2.41 Å
Ru ×1 at 0.4829 0.6939 0.3044; neighbours 1 N at 1.73 Å
Ru ×1 at 0.4653 0.3047 0.6990; neighbours 1 N at 1.75 Å
Ru ×1 at 0.0285 0.8047 0.8057; neighbours 1 N at 1.74 Å
Ru ×1 at 0.9407 0.2011 0.1871; neighbours 1 N at 1.74 Å
N ×1 at 0.4273 0.8863 0.1190; neighbours 1 N at 1.26 Å, 5 Ca at 2.22–2.74 Å
N ×1 at 0.4221 0.1154 0.8759; neighbours 1 N at 1.26 Å, 5 Ca at 2.23–2.71 Å
N ×1 at 0.1334 0.6194 0.6223; neighbours 1 N at 1.25 Å, 5 Ca at 2.20–2.81 Å
N ×1 at 0.8444 0.3790 0.3850; neighbours 1 N at 1.25 Å, 5 Ca at 2.20–2.78 Å
N ×1 at 0.5381 0.5380 0.8102; neighbours 6 Ca at 2.40–2.56 Å
N ×1 at 0.4700 0.4694 0.1881; neighbours 5 Ca at 2.40–2.46 Å
N ×1 at 0.9685 0.9651 0.3069; neighbours 6 Ca at 2.39–2.54 Å
N ×1 at 0.9873 0.0362 0.6861; neighbours 6 Ca at 2.37–2.58 Å
N ×1 at 0.5232 0.8234 0.5292; neighbours 5 Ca at 2.36–2.56 Å
N ×1 at 0.4416 0.1849 0.4600; neighbours 6 Ca at 2.38–2.67 Å
N ×1 at 0.9981 0.3236 0.9694; neighbours 5 Ca at 2.36–2.46 Å
N ×1 at 0.0019 0.6816 0.0322; neighbours 5 Ca at 2.37–2.50 Å
N ×1 at 0.6709 0.9271 0.0742; neighbours 1 N at 1.26 Å, 5 Ca at 2.26–2.60 Å
N ×1 at 0.6681 0.0750 0.9204; neighbours 1 N at 1.26 Å, 5 Ca at 2.26–2.62 Å
N ×1 at 0.9093 0.5764 0.5773; neighbours 1 N at 1.25 Å, 5 Ca at 2.24–2.66 Å
N ×1 at 0.0708 0.4241 0.4271; neighbours 1 N at 1.25 Å, 5 Ca at 2.24–2.65 Å
N ×1 at 0.4867 0.3813 0.6108; neighbours 1 Ru at 1.75 Å, 5 Ca at 2.41–2.92 Å
N ×1 at 0.4993 0.6189 0.3927; neighbours 1 Ru at 1.73 Å, 5 Ca at 2.40–2.98 Å
The text goes on here.
Hello, I recently completed this tutorial ( ) and then used the skills gained there to create the basic admin interface for my app. Now that I am finished with that, I would like to mo
Now, we need to attach aclickevent to thebuttonelement and set ainputField.valueproperty to an empty string" ".so that when a user clicks on thebutton, input field value is cleared. btn.addEventListener('click',()=>{// clearing the input fieldinputField.value=" ";}) ...
How to create the perfect home office setup for remote working How to embrace asynchronous communication for remote work How to evaluate a remote job How to repurpose office space in a remote world How to use forcing functions to work remote-first How values contribute to an all-remote...
Create a Custom Checkbox Component in ReactJS We can use the normal HTML input to create a checkbox in ReactJS. We can add the onChange event as a prop to handle the checkbox value. Syntax Users can follow the syntax below to use the checkbox in ReactJS. ...
#Enriching your React input fields with CKEditor 5 There are three ways of integrating CKEditor 5 into a React app: Integrating with npm Integrating from source Integrating from online builder But before you can start integrating CKEditor 5, you need to have an existing React project. Either ...